Fantastic Fest 2014: Review Wrap-Up; 10 Years of Madness, Mayhem, and Movies

If there was ever an unofficial theme for the films that played the tenth anniversary of Fantastic Fest, it would be “dead animals.” An odd way to kick off an article recapping the greatest genre fest in the world, but Fantastic Fest is anything but ordinary.
For eight days hundreds of people crammed into the newly reopened Alamo Drafthouse South Lamar in Austin, Texas, to witness some of the best genre film from around the world while shoveling endless cups of queso and pints of beer down their gullets.
While some films did indeed feature our unfortunate feline and canine friends receiving an untimely demise at the hands of feral children, Russian mobsters, immortal beings, and everything in between, they were easily offset by documentaries on fungi, Japanese rap musicals, and apparently a two-hour drama told through sign language without the benefit of subtitles. Toss in killer karaoke, filmmakers debating the merits of found footage and then punching each other in the head, a raucous game show, and a killer closing party featuring free tattoos and mohawks, “slap shots,” and a God damned donkey show, and the theme invariably becomes “chaos.”
But chaos abounds at Fantastic Fest every year and always in the best possible way. It reared its head early this year, causing insurmountable stress caused by numerous failed attempts at making a halfway decent schedule to ensure the chance to see every horror offering. While horror is typically well represented, this year saw it and the thriller genres take over, offering a wide variety of festival hits and under-the-radar indies alike. As such, making a schedule become one of the more daunting tasks an attendee must endure; within the first day or two the lineup begins to evolve, press screenings are added, and the specter of sleep begins to haunt your every waking hour. This results in films being missed, slept through, or skipped in favor of recharging the body’s batteries. Also beer.
Fantastic Fest is an exceedingly frustrating festival for that very reason. There is so much to see and do, so many wonderful people to engage in conversation with, and so much to simply experience that one will inevitably walk away with a lingering sense of failure. “How could I miss X film?!” is a common refrain following the fest’s closing night party, wherein everyone discusses what they liked and disliked in a drunken stupor. But this is a good thing. The fact that you can walk away after eight days of movies and parties and feel like you didn’t see enough is a testament to just how impeccably programmed the festival is. This extends beyond films and into the parties and special events. There was something to do every night, forcing many to make the tough decision of seeing a midnight screening or attending a party such as Chaos Reigns Karaoke (named so after Lars Von Trier’s Antichrist and yet another reminder of the fest’s recurring theme) or the Fantastic Debates (see my 2013 appearance and beat down here). Given that most midnight screenings fall under the banner of horror or thriller, you can imagine the frustration this would cause.
As a regular attendee of multiple genre fests throughout the year, I was blessed enough to view a number of the films that screened this year. Festival darlings such as Housebound (review), The Babadook (review), and Dead Snow 2: Red vs. Dead (review) were all seen in late April at the Stanley Film Fest, thus freeing me up for the lesser known titles, as well as the non-horror offerings like Keanu Reeves’ John Wick, which is without a doubt one of the most insanely awesome action films I have seen in recent memory. Lean, tight, and efficient, it’s a bare bones story propelled by some of the best on screen violence and action you’ll ever see. It should be called Head Shot: The Movie. Another non-horror film that blew me away is Blind, a slow but engaging Norwegian drama about a blind woman who becomes lost in her thoughts and imagination.
Buzz for some films aside, the wildly diverse opinions on horror keeps things interesting throughout the duration of the festival. Most films screen twice, with the reactions from the first screenings serving as a major factor in schedule changes. One such example is It Follows, the first screening of which I skipped for reasons I can’t recall but ultimately saw due to the overwhelming praise. Dubbed smart, original, and outright scary, I was one of the few people who found it to be mostly “okay,” which drew the ire of those who felt it to be not just the best horror film of the fest, but the best film overall. (For more on this, read Peter Hall’s wonderful write-up on here). The same can be said for Cub (review), the Belgian thriller about a group of cub scouts who run afoul of a feral child in the woods. Exemplifying the fest’s unofficial theme, I found it to be a well-made and extremely fun thriller, even if the themes became a little muddied toward the end.
Conversely, a number of films were subjected to overwhelmingly bad word-of-mouth, including Horsehead (review), my most anticipated film of the festival. I settled in on Day 2 of the fest for what I hope to be a harrowing journey through the world of sleep paralysis and lucid dreaming, two subjects I hold very near and dear to my heart. What I got was an hour and a half of style over substance and an overwhelming desire to simply give up and walk out. In retrospect, I wish I had. It was easily one of the worst of the fest, earning a place alongside the Eli Roth-produced The Stranger (review), which felt like a made-for-TV movie, and the teen-centric The Hive (review).
Despite many films serving as an endurance test, I’m better for having experienced them. While celebrating the films you love with others (like Spring (review)) is enjoyable, it’s weirdly fun to engage in heated discussion with those who enjoyed something you truly hated. You have to take the good with the bad at Fantastic Fest; yet, even when something is bad, it’s not hard to discover the good it inspires.
I could sit here and discuss each and every horror film that played the fest, but to do so would be a Herculean task and this piece is long enough as it is. As such, I’ll just leave you with these parting words: Fantastic Fest is more than just a film festival; it’s a celebration. A celebration of film and how it binds us all together. A celebration of friends new and old. A celebration of chaos. Let it reign.
Brad’s Top 5 (films seen outside of the fest, like The Babadook, are not included)
Spring (TIFF review)
Closer to God (review)
When Animals Dream
Ich Seh Ich Seh (review)
Shrew’s Nest (review)
Brad’s Bottom 5
The Stranger
The Hive
The Incident
Realiti (not horror, but so bad it deserves a spot on this list)
Other Fantastic Fest Reviews
Whispers Behind the Wall (review)
The Town That Dreaded Sundown (review)

**Exercise**
Keep only the lines further down with "Computed".

**Given**
~~~
Computed enthalpies of homolysis (gas phase, 298.15 K, some bonds left out, ±0.5 kcal/mol)

**COC(=O)C1CN(OC)CCO1**

| bond | radicals formed | enthalpy of homolysis (kcal/mol) |
| --- | --- | --- |
| N-O | COC(=O)C1C[N]CCO1 + methoxy radical (C[O]) | 54.7 |
| C-O | COC(=O)C1CN([O])CCO1 + methyl radical ([CH3]) | 55.1 |
| C-O | methyl radical ([CH3]) + CON1CCOC(C([O])=O)C1 | 87.1 |
| C-C | CO[C]=O + CON1C[CH]OCC1 | 87.8 |
| C-H | [CH2]ON1CCOC(C(=O)OC)C1 + hydrogen atom ([H]) | 95.9 |
| C-H | COC(=O)C1CN(OC)[CH]CO1 + hydrogen atom ([H]) | 96.2 |
| C-H | COC(=O)C1[CH]N(OC)CCO1 + hydrogen atom ([H]) | 96.4 |
| C-H | COC(=O)C1CN(OC)C[CH]O1 + hydrogen atom ([H]) | 96.8 |
| C-O | methoxy radical (C[O]) + CON1CCOC([C]=O)C1 | 99.2 |
| C-H | [CH2]OC(=O)C1CN(OC)CCO1 + hydrogen atom ([H]) | 99.7 |

**C1CN(C2CC2)N=N1**

| bond | radicals formed | enthalpy of homolysis (kcal/mol) |
| --- | --- | --- |
| C-H | [CH]1CN(C2CC2)N=N1 + hydrogen atom ([H]) | 82.7 |
| C-N | C1CN=N[N]1 + [CH]1CC1 | 87.9 |
| C-H | [CH]1CN=NN1C1CC1 + hydrogen atom ([H]) | 90.8 |
| C-H | C1CN([C]2CC2)N=N1 + hydrogen atom ([H]) | 101.3 |
| C-H | [CH]1CC1N1CCN=N1 + hydrogen atom ([H]) | 109.7 |

**C=CC(C)CCC(F)(F)F**

| bond | radicals formed | enthalpy of homolysis (kcal/mol) |
| --- | --- | --- |
| C-C | C=C[CH]C + [CH2]CC(F)(F)F | 74.9 |
| C-C | C=C[CH]CCC(F)(F)F + methyl radical ([CH3]) | 76.4 |
| C-H | C=C[C](C)CCC(F)(F)F + hydrogen atom ([H]) | 83.7 |
| C-C | [CH2]C(C)C=C + [CH2]C(F)(F)F | 93.9 |
| C-C | vinyl radical ([CH]=C) + C[CH]CCC(F)(F)F | 99.5 |
| C-H | C=CC(C)[CH]CC(F)(F)F + hydrogen atom ([H]) | 99.9 |
| C-C | [CH2]CC(C)C=C + F[C](F)F | 101.9 |
| C-H | C=CC(C)C[CH]C(F)(F)F + hydrogen atom ([H]) | 101.9 |
| C-H | [CH2]C(C=C)CCC(F)(F)F + hydrogen atom ([H]) | 102.2 |
| C-H | C=[C]C(C)CCC(F)(F)F + hydrogen atom ([H]) | 108.1 |
| C-H | [CH]=CC(C)CCC(F)(F)F + hydrogen atom ([H]) | 111.1 |
| C-F | C=CC(C)CC[C](F)F + fluorine atom ([F]) | 127.9 |

**OC(=CC(F)F)CC1CO1**

| bond | radicals formed | enthalpy of homolysis (kcal/mol) |
| --- | --- | --- |
| C-H | OC([CH]C1CO1)=CC(F)F + hydrogen atom ([H]) | 86.7 |
| C-C | [CH2]C(O)=CC(F)F + [CH]1CO1 | 87.1 |
| O-H | [O]C(=CC(F)F)CC1CO1 + hydrogen atom ([H]) | 89.5 |
| C-H | OC(=C[C](F)F)CC1CO1 + hydrogen atom ([H]) | 95.1 |
| C-C | O[C]=CC(F)F + [CH2]C1CO1 | 102.6 |
| C-H | OC(=CC(F)F)C[C]1CO1 + hydrogen atom ([H]) | 103.5 |
| C-H | OC(=CC(F)F)CC1[CH]O1 + hydrogen atom ([H]) | 105.4 |
| C-F | OC(=C[CH]F)CC1CO1 + fluorine atom ([F]) | 107.1 |
| C-C | [CH]=C(O)CC1CO1 + F[CH]F | 109.9 |
| C-O | hydroxyl radical ([OH]) + FC(F)C=[C]CC1CO1 | 112.9 |
| C-H | OC(=[C]C(F)F)CC1CO1 + hydrogen atom ([H]) | 116.0 |

-----

Conformers of O=C(/C=C/c1ccco1)COc1ccccc1 (calculated, isolated molecules, atoms numbered as in the SMILES, hydrogens last, machine-learned potential, ±0.4 kJ/mol):

| conformer | shape | energy above the lowest (kJ/mol) |
| --- | --- | --- |
| 1 | O1-C2-C3-C4 4°; C3-C4-C5-C6 -178°; O1-C2-C10-O11 -158°; C2-C10-O11-C12 71°; C10-O11-C12-C13 180° | 0.00 |
| 2 | O1-C2-C3-C4 2°; C3-C4-C5-C6 -178°; O1-C2-C10-O11 -179°; C2-C10-O11-C12 -180°; C10-O11-C12-C13 0° | 3.33 |
| 3 | O1-C2-C3-C4 173°; C3-C4-C5-C6 -179°; O1-C2-C10-O11 143°; C2-C10-O11-C12 -68°; C10-O11-C12-C13 178° | 3.82 |
| 4 | O1-C2-C3-C4 0°; C3-C4-C5-C6 -4°; O1-C2-C10-O11 -165°; C2-C10-O11-C12 72°; C10-O11-C12-C13 -2° | 5.38 |
| 5 | O1-C2-C3-C4 172°; C3-C4-C5-C6 180°; O1-C2-C10-O11 132°; C2-C10-O11-C12 178°; C10-O11-C12-C13 2° | 8.92 |
~~~

**Solution**
Computed enthalpies of homolysis (gas phase, 298.15 K, some bonds left out, ±0.5 kcal/mol)